Digital Life Sponsor Meeting
MIT Media Laboratory
Monday, April 14th, 2003
For information, contact
All sponsors are also invited to stay for the MIT program
on "Extreme Communications"
MIT Kresge Auditorium
Tuesday-Wednesday, April 15-16, 2003
Program Agenda
Sponsors, visit insite for webcast and presentation archive.
7:00 AM: |
Registration & Continental Breakfast
Media Lab Atrium
7:30 AM:
Prospective Sponsors Breakfast
Walter Bender, Room 054
7:30 AM:
e-Rationality Sponsors Breakfast
Dan Ariely, Roth Room
8:30 AM:
Welcome & Meeting Overview
Andy Lippman, Bruce Blumberg
8:45-9:45 AM:
Curious Machines Research Presentations
Bruce Blumberg
Matt Berlin, Synthetic Characters
Andrew Brooks, Robotic Life
Kai-yuh Hsaio, Cognitive Machines
TBA, Affective Computing
9:45-10:00 AM:
10:00-11:00 AM:
Creative Computing Research Presentations
Mitchel Resnick
Simon Greenwold, Aesthetics & Computation
Gili Weinberg, Opera of the Future
Nyssim Lefford, Music, Mind and Machine
Chris Hancock, Lifelong Kindergarten
e-Markets Research Presentations
Dan Ariely and e-Rationality RAs, with guest Sloan students Mark Williamson, Ethan Phillips, Ryan Wener, Richard Lee
Commonsense Computing Research Presentations
Walter Bender
Marvin Minsky, Problem Description
Push Singh, Open Mind
Peter Gorniak, Cognitive Machines
Hugo Liu, Software Agents
Barbara Barry, Open Mind Experiences
Media Lab Open House
20 Ames Street: Floors LL, 3, 4
1 Cambridge Center: Floor 5
Cocktail Reception
Dinner Topic Tables
Room 054:
Extreme Communications (Andy Lippman, Dave Clark, David Reed, Charlie Fine)
Cube Conf. Rm:
Preparing for the Creative Society (Mitchel Resnick, John Maeda)
Roth Room:
e-Markets (Dan Ariely)
Wiesner Room:
Friends & Family (Chris Schmandt)
Room 235:
Tangible User interfaces for Collaborative Design (Hiroshi Ishii)
Room 335:
Industrial Design Intelligence (Ted Selker)
Garden Conf.Room:
Device Ecologies (Mike Bove, Joe Paradiso)
Reef Room:
Viral Communications (Media & Networks RAs)
Orange & Green Rm:
Commonsense (Walter Bender, Marvin Minsky, Push Singh)
1 CC Conf. Room:
Curious Machines(Bruce Blumberg)
7:30 AM:
Prospective Sponsors Breakfast
Walter Bender, Room 054
If you would like to learn more about the benefits of sponsoring the Media Lab, please join Media Lab Director Walter Bender for this meeting. You may also want to attend if you are with a current sponsor company but a first-time visitor to the Media Lab as an orientation to how the Media Lab works and what to expect from the meeting.
AM: |
Sponsors Breakfast |
Dan Ariely, Room 235 |
An early
morning session seems to be fitting the questions of rationality (why
are we up so early, for example). Asking people to commit to attend
this breakfast long in advance brings another question to mind --
why can't people predict their future preferences. For example, why
+++
Calculated bond lengths and angles (isolated molecules, atoms numbered as in the SMILES, hydrogens last):

C[C@@H](c1cccc2ccnnc12)[C@H]1Cc2ccccc2CS1

bond: length (Å)
C1-C2: 1.527
C2-C3: 1.509
C3:C4: 1.374
C4:C5: 1.416
C5:C6: 1.367
C6:C7: 1.415
C7:C8: 1.402
C8:C9: 1.370
C9:N10: 1.357
N10:N11: 1.303
N11:C12: 1.363
C2-C13: 1.545
C13-C14: 1.539
C14-C15: 1.502
C15:C16: 1.392
C16:C17: 1.391
C17:C18: 1.390
C18:C19: 1.391
C19:C20: 1.391
C20-C21: 1.494
C21-S22: 1.818
C12:C3: 1.432
S22-C13: 1.833
C12:C7: 1.417
C20:C15: 1.398
C1-H23: 1.089
C1-H24: 1.090
C1-H25: 1.091
C2-H26: 1.090
C4-H27: 1.080
C5-H28: 1.081
C6-H29: 1.082
C8-H30: 1.082
C9-H31: 1.080
C13-H32: 1.091
C14-H33: 1.094
C14-H34: 1.091
C16-H35: 1.083
C17-H36: 1.081
C18-H37: 1.081
C19-H38: 1.083
C21-H39: 1.091
C21-H40: 1.089

angle: value (degrees)
C1-C2-C3: 112.0
C1-C2-C13: 110.8
C3-C2-C13: 114.4
C2-C3-C4: 122.3
C2-C3-C12: 120.1
C4-C3-C12: 117.6
C3-C4-C5: 122.0
C4-C5-C6: 121.0
C5-C6-C7: 119.1
C6-C7-C8: 123.8
C6-C7-C12: 120.0
C8-C7-C12: 116.2
C7-C8-C9: 118.0
C8-C9-N10: 123.4

N#CCc1nccc(Br)n1

bond: length (Å)
N1#C2: 1.155
C2-C3: 1.464
C3-C4: 1.509
C4:N5: 1.328
N5:C6: 1.337
C6:C7: 1.384
C7:C8: 1.389
C8-Br9: 1.882
C8:N10: 1.319
N10:C4: 1.338
C3-H11: 1.087
C3-H12: 1.088
C6-H13: 1.082
C7-H14: 1.078

angle: value (degrees)
N1-C2-C3: 179.5
C2-C3-C4: 110.8
C3-C4-N5: 117.0
C3-C4-N10: 116.2
N5-C4-N10: 126.8
C4-N5-C6: 115.9
N5-C6-C7: 122.7
C6-C7-C8: 115.5
C7-C8-Br9: 119.6
C7-C8-N10: 123.4
Br9-C8-N10: 117.1
C8-N10-C4: 115.8

O=C(Oc1nnno1)[C@@H]1Cc2cccc(/C=N/c3cnsc3)c2C1

bond: length (Å)
O1=C2: 1.189
C2-O3: 1.404
O3-C4: 1.334
C4:N5: 1.291
N5:N6: 1.375
N6:N7: 1.251
N7:O8: 1.425
C2-C9: 1.492
C9-C10: 1.532
C10-C11: 1.505
C11:C12: 1.389
C12:C13: 1.392
C13:C14: 1.389
C14:C15: 1.400
C15-C16: 1.461
C16=N17: 1.280
N17-C18: 1.400
C18:C19: 1.426
C19:N20: 1.316
N20:S21: 1.646
S21:C22: 1.693
C15:C23: 1.400
C23-C24: 1.505
O8:C4: 1.319
C24-C9: 1.551
C23:C11: 1.392
C22:C18: 1.375
C9-H25: 1.091
C10-H26: 1.092
C10-H27: 1.088
C12-H28: 1.082
C13-H29: 1.080
C14-H30: 1.083
C16-H31: 1.094
C19-H32: 1.081
C22-H33: 1.077
C24-H34: 1.093
C24-H35: 1.085

angle: value (degrees)
O1-C2-O3: 121.3
O1-C2-C9: 129.5
O3-C2-C9: 109.2
C2-O3-C4: 115.1
O3-C4-N5: 126.5
O3-C4-O8: 118.8
N5-C4-O8: 114.6
C4-N5-N6: 103.0
N5-N6-N7: 112.5
N6-N7-O8: 107.1
N7-O8-C4: 102.8
C2-C9-C10: 113.6
C2-C9-C24: 111.7
C10-C9-C24: 106.0

O=C(Oc1nnno1)[C@@H]1Cc2cccc(/C=N\c3cnsc3)c2C1

bond: length (Å)
O1=C2: 1.187
C2-O3: 1.402
O3-C4: 1.330
C4:N5: 1.299
N5:N6: 1.367
N6:N7: 1.246
N7:O8: 1.447
C2-C9: 1.506
C9-C10: 1.537
C10-C11: 1.506
C11:C12: 1.388
C12:C13: 1.392
C13:C14: 1.392
C14:C15: 1.396
C15-C16: 1.486
C16=N17: 1.278
N17-C18: 1.406
C18:C19: 1.421
C19:N20: 1.319
N20:S21: 1.645
S21:C22: 1.694
C15:C23: 1.394
C23-C24: 1.506
O8:C4: 1.312
C24-C9: 1.550
C23:C11: 1.392
C22:C18: 1.377
C9-H25: 1.089
C10-H26: 1.088
C10-H27: 1.092
C12-H28: 1.081
C13-H29: 1.081
C14-H30: 1.082
C16-H31: 1.088
C19-H32: 1.081
C22-H33: 1.078
C24-H34: 1.088
C24-H35: 1.092

angle: value (degrees)
O1-C2-O3: 123.8
O1-C2-C9: 128.7
O3-C2-C9: 107.5
C2-O3-C4: 122.9
O3-C4-N5: 121.4
O3-C4-O8: 123.5
N5-C4-O8: 115.1
C4-N5-N6: 102.9
N5-N6-N7: 113.2
N6-N7-O8: 106.7
N7-O8-C4: 102.2
C2-C9-C10: 110.8
C2-C9-C24: 109.7
C10-C9-C24: 105.5

C[Si](C)(CNN)n1nnc(C(=O)c2nnc[nH]2)n1

bond: length (Å)
C1-Si2: 1.848
Si2-C3: 1.849
Si2-C4: 1.873
C4-N5: 1.460
N5-N6: 1.432
Si2-N7: 1.831
N7:N8: 1.337
N8:N9: 1.303
N9:C10: 1.354
C10-C11: 1.476
C11=O12: 1.215
C11-C13: 1.475
C13:N14: 1.313
N14:N15: 1.374
N15:C16: 1.313
+++
is it that long in advance we are willing to commit to waking up early
for a breakfast meeting, yet on the day of the meeting we can't understand
what made us commit to it.
During breakfast we will talk about mistakes in predicating presences
due to time distance from the experience and due to varying emotional
states. We will talk about the implications of these from the perspective
of market research, consumer behavior, and management behavior.
We will also talk about the value of commitment mechanisms ;) |
8:00 PM: |
Dinner Topic Tables |
Room 054:
Extreme Communications
Andy Lippman, Dave Clark, David Reed, Charlie Fine
This meeting is for prospective sponsors of the Communications Futures Programs, a joint venture of the MIT Media Lab, MIT Sloan School of Management, and the MIT Laboratory for Computer Science. The program will have its kick-off meeting on April 15-16 at MIT's Kresge Auditorium. See the agenda at:, and register at:
Cube Conf. Rm
Preparing for the Creative Society
Mitchel Resnick, John Maeda
In the past two decades, there has been much talk about the transition from an Industrial Society to an Information Society or a Knowledge Society. Information and knowledge are undoubtedly important. But success in the future -- for individuals, for communities, for companies, for nations as a whole -- will be based not so much on how much we know, but rather on our
ability to think and act creatively. This session will discuss what types of technologies, activities, and organizations we should be developing to thrive in a Creative Society.
Roth Rm:
Dan Ariely
Dinner will be divided into two parts. In the first part we will have
a team of students from MIT Sloan School of Management reflecting on the demos shown during Open House, analyzing what they see as the ideas with the best market opportunities. There will also be some time for Q&A and discussion of the demos presented during the day. In the second part of dinner we will try to promote the idea of fast and easy experimentations as a simple way for ROI (EROI?). We will give a few examples of such experiments but we would like to ask you for help -- if you have questions about your consumers that you want to know the answers for, send me ( an email with the question and during dinner we will try to use these as examples of questions that can be answered by simple and fast experimentation.
Wiesner Rm:
Friends & Family
Chris Schmandt
Chris Schmandt, who heads the Speech Interfaces group, will lead a discussion on emerging communications for domestic life.
Room TBA:
Tangible User Interfaces for Collaborative Design
Hiroshi Ishii
Hiroshi Ishii heads the Tangible Media group. Description TBA.
Room 335:
Industrial Design Intelligence
Ted Selker
Ted Selker heads the Context-Aware Computing group. Description TBA.
Garden Conf. Rm:
Device Ecologies
Mike Bove, Joe Paradiso
When we aggregate not just the communication capacity of individual devices but also their computational power and knowledge, we create an ecosystem of smart sensing devices that performs new sorts of collaborative intelligent tasks. Mobile microphones or cameras can agree among themselves how to distribute themselves around a space in order to solve an observation problem, and building materials whose integral sensors and displays discover one another can coordinate their activities to become a seamless "smart room". Going further, this vision of ubiquitous sensing scales down onto the surfaces of the objects themselves. Ultradense multimodal sensor/processor networks, acting like the receptors and neurons of skin, will capture activity with fine detail, working to blur the boundary between the fabricated and the animate. Even in the guise of very familiar devices, the viral computation approach creates considerable added value: imagine all the digital cameras on a tour bus coordinating their activities and constructing a panorama or 3D model of a landmark, or an automotive cruise control that for more reliability negotiates not only with the vehicles directly in front and behind but with those some distance away as well.
Reef Conf. Rm:
Viral Communications
Media & Networks RAs
The Media & Networks Research Assistants of Andy Lippman and David Reed will lead this dinner. Description TBA.
Orange & Green Rm:
Walter Bender, Marvin Minsky, Push Singh |
Walter Bender is Director of the Media Lab and heads the Electronic Publishing group. Marvin Minsky heads the Society of Mind group where he works with Research Assistant Pushpinder Singh. Description TBA
1 CC Conf. Rm:
Curious Machines
Bruce Blumberg
Bruce Blumberg is Co-Director of Digital Life and heads the Synthetic Characters group. Description TBA